This guy is so fired

Just which knuckleheads get to deem themselves "better men", anyway?

Probably not the ones who display their thanks to the US military by giddily spitting on them, those men and women who risk their lives to provide an umbrella of safety under which the said same are happy to take shelter. :shrug:

Boy, :rolleyes: talk about biting the hand that feeds you.
Probably not the ones who display their thanks to the US military by giddily spitting on them, those men and women who risk their lives to provide an umbrella of safety under which the said same are happy to take shelter. :shrug:

Boy, :rolleyes: talk about biting the hand that force feeds you.

fixed it for you.

Do you back away since it didn't or is not likely to become a threat to you personally, or do you step in.


Me! Me! Me!

You ask them: please just stop. Ask them: what did I ever do to you? Tell them: here---take this and just leave. Please.
It's a hypothetical about how people react when family, friends, fellow countrymen are threatened. Do you back away since it didn't or is not likely to become a threat to you personally, or do you step in.

so it's like you are living your life, and all of a sudden you are invaded, cause the guy who ran your country was an asshole, but it didn't affect your life, but now these new guys have roadblocks, and guns, and some questionable practices.
so it's like you are living your life, and all of a sudden you are invaded, cause the guy who ran your country was an asshole, but it didn't affect your life, but now these new guys have roadblocks, and guns, and some questionable practices.

It is an unfortunate circumstance in life that in order to get to that "asshole" you have to invade. It is impossible to run a war and not kill civilians. Anyone who says otherwise is liar. It is even worse when the "assholes" are using the civilians to hide behind and want you to shoot the civilians. That is why the Geneva conventions don't cover them.

Bottom line, as a great man once said: "It good that war is so terrible, lest we should grow too fond of it."
That is why the Geneva conventions don't cover them.

Bottom line, as a great man once said: "It good that war is so terrible, lest we should grow too fond of it."

[calculated results, not part of this article]
~~~
## Relaxed crystal structures (computed, from a machine-learned potential, ±0.05 eV/atom)

Li3CoMnO5
Space group C2/m (No. 12), 40 atoms in the conventional cell
Cell: a = 4.848 Å, b = 14.142 Å, c = 4.955 Å, β = 108.90 °
Li ×4 at 0.0000 0.8029 0.5000
Li ×4 at 0.5000 0.9100 0.5000
Li ×2 at 0.0000 0.0000 0.5000
Li ×2 at 0.5000 0.0000 0.0000
Mn ×4 at 0.0000 0.6952 0.0000
Co ×4 at 0.0000 0.9018 0.0000
O ×8 at 0.2560 0.7005 0.7795
O ×8 at 0.2551 0.8929 0.7732
O ×4 at 0.7800 0.0000 0.7727
Volume 80.4 Å³ per formula unit, formation energy -1.996 eV/atom

V6FeNi
Space group Pm-3 (No. 200), 8 atoms in the conventional cell
Cell: a = 4.668 Å
V ×6 at 0.5000 0.0000 0.2484
Fe ×1 at 0.0000 0.0000 0.0000
Ni ×1 at 0.5000 0.5000 0.5000
Volume 101.7 Å³ per formula unit, formation energy -0.126 eV/atom
Same arrangement of atoms: V6OsSi, V6GaGe, Nb6PtGe, Nb6RuRh

## Relaxed crystal structure (±0.7 kcal/mol per atom)

Na5LiMn2C2P2O14
Space group P2_1 (No. 4), 52 atoms in the conventional cell
Cell: a = 8.817 Å, b = 6.677 Å, c = 10.193 Å, β = 90.15 °
Na ×2 at 0.0817 0.7562 0.3757
Na ×2 at 0.0849 0.7396 0.8780
Na ×2 at 0.2573 0.9972 0.1216
Na ×2 at 0.2554 0.4985 0.1190
Na ×2 at 0.2548 0.0033 0.6259
Li ×2 at 0.2912 0.5435 0.6047
Mn ×2 at 0.3528 0.2581 0.3908
Mn ×2 at 0.3605 0.2473 0.8862
P ×2 at 0.4154 0.7595 0.3529
P ×2 at 0.4125 0.7445 0.8477
C ×2 at 0.0495 0.2394 0.3701
C ×2 at 0.0595 0.2444 0.8707
O ×2 at 0.0855 0.7500 0.1384
O ×2 at 0.0951 0.7220 0.6398
O ×2 at 0.1156 0.2378 0.4824
O ×2 at 0.1240 0.2459 0.9842
O ×2 at 0.1327 0.2602 0.2665
O ×2 at 0.1418 0.2384 0.7673
O ×2 at 0.3188 0.9424 0.3899
O ×2 at 0.3298 0.5763 0.4079
O ×2 at 0.3200 0.9303 0.8860
O ×2 at 0.3210 0.5616 0.8923
O ×2 at 0.4250 0.7426 0.2024
O ×2 at 0.4287 0.2473 0.0911
O ×2 at 0.4294 0.7394 0.6960
O ×2 at 0.4221 0.2744 0.5928
Volume 300.0 Å³ per formula unit, formation energy -1375 kcal/mol

* * *

## Relaxed crystal structure (calculated, from a machine-learned potential, ±0.05 eV/atom)

Mg9Si5
Space group P1 (No. 1), 28 atoms in the conventional cell
Cell: a = 7.320 Å, b = 7.387 Å, c = 12.386 Å, α = 96.39 °, β = 98.37 °, γ = 119.66 °
Mg ×1 at 0.5735 0.4717 0.3533; neighbours 5 Si at 2.82–2.99 Å, 6 Mg at 3.06–3.41 Å
Mg ×1 at 0.9448 0.2442 0.3497; neighbours 5 Si at 2.77–2.97 Å, 6 Mg at 3.19–3.52 Å
Mg ×1 at 0.1508 0.8254 0.3513; neighbours 5 Si at 2.80–2.99 Å, 6 Mg at 3.13–3.29 Å
Mg ×1 at 0.6086 0.1806 0.5019; neighbours 4 Si at 2.63–2.73 Å, 7 Mg at 3.02–3.33 Å
Mg ×1 at 0.7587 0.7915 0.1894; neighbours 4 Si at 2.71–2.77 Å, 8 Mg at 3.01–3.50 Å
Mg ×1 at 0.9142 0.8942 0.5446; neighbours 4 Si at 2.63–3.08 Å, 5 Mg at 2.85–3.40 Å
Mg ×1 at 0.7583 0.8147 0.8161; neighbours 3 Si at 2.62–2.81 Å, 4 Mg at 2.90–3.27 Å
Mg ×1 at 0.5026 0.3846 0.0144; neighbours 4 Si at 2.72–2.94 Å, 7 Mg at 2.97–3.48 Å
Mg ×1 at 0.0715 0.2717 0.8657; neighbours 5 Si at 2.56–3.11 Å, 7 Mg at 2.91–3.47 Å
Mg ×1 at 0.9376 0.5799 0.7200; neighbours 8 Mg at 2.71–3.48 Å, 3 Si at 2.77–2.97 Å
Mg ×1 at 0.3174 0.9570 0.8704; neighbours 4 Si at 2.64–3.04 Å, 5 Mg at 2.94–3.34 Å
Mg ×1 at 0.7818 0.1182 0.0380; neighbours 4 Si at 2.73–2.84 Å, 8 Mg at 3.02–3.47 Å
Mg ×1 at 0.0691 0.3361 0.6176; neighbours 4 Si at 2.59–2.79 Å, 7 Mg at 2.71–3.21 Å
Mg ×1 at 0.0001 0.6293 0.0077; neighbours 4 Si at 2.71–2.84 Å, 8 Mg at 3.07–3.50 Å
Mg ×1 at 0.4463 0.3255 0.7146; neighbours 3 Si at 2.61–2.83 Å, 6 Mg at 2.89–3.43 Å
Mg ×1 at 0.2363 0.5174 0.1890; neighbours 4 Si at 2.72–2.81 Å, 8 Mg at 3.07–3.48 Å
~~~
Back to the article.

IT's the Geneva convention part that bothers me, if it was a just war, and the US where the good guys, the Geneva convention would stand, if it doesn't then the US is just as evil as anyone it attacks (referring to the ruling bodies of course, the US soldier is to be commended for doing a tough job to the best of their abilities)
....but it didn't affect your life....

I'm sure that's why he got 100% of his people's votes. And also why he was the only candidate. :shrug:

"Our leader President Saddam Hussein, may God preserve him and look after him, has won 100 percent of the votes of eligible voters," said Saddam's top deputy Izzat Ibrahim, reading official results at a news conference in Baghdad. Saddam was the only candidate in the referendum.
I'm sure that's why he got 100% of his people's votes. And also why he was the only candidate. :shrug:

yes, he was an asshole.

yes he should have been removed from power.

through legitimate means.

elsewhere in the world there are other assholes of the same nature who are not being removed from power by these same means, and some are being backed, through back channels by the US government.
IT's the Geneva convention part that bothers me, if it was a just war, and the US where the good guys, the Geneva convention would stand, if it doesn't then the US is just as evil as anyone it attacks (referring to the ruling bodies of course, the US soldier is to be commended for doing a tough job to the best of their abilities)

You're too modest.

IT's the Geneva convention part that bothers me, if it was a just war, and the US where the good guys, the Geneva convention would stand, if it doesn't then the US is just as evil as anyone it attacks (referring to the ruling bodies of course, the US soldier is to be commended for doing a tough job to the best of their abilities)

Actually the Geneva Conventions are standing. As I said earlier, if you are caught fighting out of uniform, you are "specifically exempted" from the protections of the Geneva Conventions (and rightfully so). Now, how we want to treat illegal combatants is open for debate. If we want to use them as bayonet holders, I won't lose too much sleep over it. That is because I know these are not heros "fighting the good fight", they are terrorist and are doing everything they can to add to that civilian casualty count that you have been lamenting.
No more than a friendly neibour would do, though if you think I am in love with my own government, you have not seen my voting record. I love my country, as every Canadian should, does not mean I agree with every decision that is made, and if you think that is bad, we have done a lot worse.
Actually the Geneva Conventions are standing. As I said earlier, if you are caught fighting out of uniform, you are "specifically exempted" from the protections of the Geneva Conventions (and rightfully so). Now, how we want to treat illegal combatants is open for debate. If we want to use them as bayonet holders, I won't lose too much sleep over it. That is because I know these are not heros "fighting the good fight", they are terrorist and are doing everything they can to add to that civilian casualty count that you have been lamenting.

Terrorist vs Freedom fighters.

the forever argument.

Now where these people terrorists before the US invaded, or a by-product of the invasion.

If you invaded my home, I would not have a uniform, as I am not in the military, but I would fight any invading force with anything I had. (Remember Red Dawn? where they terrorists?)
Terrorist vs Freedom fighters.

the forever argument.

Now where these people terrorists before the US invaded, or a by-product of the invasion.

If you invaded my home, I would not have a uniform, as I am not in the military, but I would fight any invading force with anything I had. (Remember Red Dawn? where they terrorists?)

Would you be the one that ran into a house and shot the people inside if they tried to leave and then run your attacks from there? Would you be the one that strapped bombs to five year olds and then told them that the friendly soldier has candy for them so you could blow them up when they got close? If you think these people have anything to do with freedom fighting, you are delusional. I have watched them drive your civilians out to the desert and then execute them while they were tied up (and not always cleanly with a gun either!!). Never, ever try to compare these people to homeland defenders!! Very few of them are Iraqi. These people are sadistic sociopaths that have found a place to get their jollies!!
These people are sadistic sociopaths that have found a place to get their jollies!!

Would you be the one that ran into a house and shot the people inside if they tried to leave and then run your attacks from there? Would you be the one that strapped bombs to five year olds and then told them that the friendly soldier has candy for them so you could blow them up when they got close? If you think these people have anything to do with freedom fighting, you are delusional. I have watched them drive your civilians out to the desert and then execute them while they were tied up (and not always cleanly with a gun either!!). Never, ever try to compare these people to homeland defenders!! Very few of them are Iraqi. These people are sadistic sociopaths that have found a place to get their jollies!!

+++
Mixtures of solids and their lowest-energy products at 0 K (calculated)

Pr2Te3 + MgTe: no products of lower energy found
RuBr3 + TiBr4: no products of lower energy found
3 PbF4 + 4 Cr = 3 Pb + 4 CrF3   -19.55 ± 0.4 eV


Pr2Te3 + Mn: no products of lower energy found
SrI2 + HfI4: no products of lower energy found


Pr2Te3 + 3 Sr ⟶ 2 Pr + 3 SrTe   -3.53 ± 0.3 eV
CaBr2 + PmBr3: no products of lower energy found
SiCl4 + TlCl: no products of lower energy found
8 Al2S3 + 4 CuS ⟶ 2 S + 3 CuAl5S8 + CuAlS2   -2.02 ± 1.4 eV
TmCl3 + SnCl2: no products of lower energy found
AsBr3 + RbBr: no products of lower energy found


Pr2Te3 + W: no products of lower energy found
PF5 + XeF6: no products of lower energy found
MnCl2 + AuCl3: no products of lower energy found
ZnCl2 + Cd: no products of lower energy found


Pr2Te3 + PbTe: no products of lower energy found
AlBr3 + InBr3: no products of lower energy found
TmBr3 + Ag: no products of lower energy found


Pr2Te3 + Rb2Te: no products of lower energy found
AgF + RuF3: no products of lower energy found
BaO + Tb2O3 → BaTb2O4   -0.25 ± 0.12 eV


Relaxed crystal structures (±0.7 kcal/mol per atom)

Pr4Te3N2
Space group Pnma (No. 62), 36 atoms in the conventional cell
Cell: a = 7.295 Å, b = 11.534 Å, c = 11.339 Å
Pr ×8 at 0.3509 0.5510 0.1099; neighbours 2 N at 2.27–2.36 Å, 5 Te at 3.29–3.48 Å
Pr ×4 at 0.5900 0.2500 0.1596; neighbours 2 N at 2.32 Å, 4 Te at 3.21–3.27 Å
Pr ×4 at 0.7208 0.2500 0.5290; neighbours 2 N at 2.31 Å, 6 Te at 3.10–4.12 Å
Te ×4 at 0.4171 0.2500 0.7286; neighbours 6 Pr at 3.10–3.39 Å
Te ×8 at 0.0672 0.5769 0.8641; neighbours 7 Pr at 3.21–4.12 Å
N ×8 at 0.5559 0.6216 0.9662; neighbours 4 Pr at 2.27–2.36 Å
Volume 238.5 Å³ per formula unit, formation energy −365 kcal/mol

Li4Fe3Nb2V3O16
Space group P1 (No. 1), 28 atoms in the conventional cell
Cell: a = 5.881 Å, b = 5.881 Å, c = 9.594 Å, α = 90.09 °, β = 90.37 °, γ = 119.99 °
Li ×1 at 0.6674 0.3336 0.0982; neighbours 4 O at 1.95–1.98 Å
Li ×1 at 0.0016 0.0016 0.0096; neighbours 4 O at 1.79–1.97 Å
Li ×1 at 0.0010 0.0005 0.5103; neighbours 4 O at 1.79–1.98 Å
Li ×1 at 0.3345 0.6659 0.5985; neighbours 4 O at 1.96 Å
Nb ×1 at 0.6706 0.3373 0.5058; neighbours 6 O at 1.91–2.12 Å
Nb ×1 at 0.3376 0.6702 0.0056; neighbours 6 O at 1.91–2.13 Å
V ×1 at 0.8232 0.1691 0.7835; neighbours 6 O at 1.94–2.10 Å
V ×1 at 0.1660 0.3435 0.2840; neighbours 6 O at 1.94–2.11 Å, 1 V at 2.85 Å
V ×1 at 0.6537 0.8231 0.2835; neighbours 6 O at 1.94–2.10 Å, 1 V at 2.85 Å
Fe ×1 at 0.3420 0.1736 0.7828; neighbours 6 O at 1.93–2.13 Å
Fe ×1 at 0.8318 0.6546 0.7825; neighbours 6 O at 1.95–2.13 Å
Fe ×1 at 0.1779 0.8341 0.2825; neighbours 6 O at 1.95–2.14 Å
O ×1 at 0.3338 0.1711 0.4084; neighbours 1 Nb at 1.95 Å, 1 Li at 1.96 Å, 1 Fe at 2.09 Å, 1 V at 2.10 Å
O ×1 at 0.5182 0.4802 0.6551; neighbours 1 Li at 1.96 Å, 2 Fe at 2.00 Å, 1 Nb at 2.08 Å
O ×1 at 0.6687 0.3337 0.8944; neighbours 1 V at 1.95 Å, 1 Li at 1.95 Å, 2 Fe at 1.96 Å
O ×1 at 0.9975 0.0001 0.6965; neighbours 1 Li at 1.79 Å, 2 Fe at 1.93 Å, 1 V at 1.94 Å
O ×1 at 0.9965 0.0001 0.1958; neighbours 1 Li at 1.79 Å, 2 V at 1.94 Å, 1 Fe at 1.95 Å
O ×1 at 0.8331 0.6629 0.4083; neighbours 1 Nb at 1.91 Å, 1 Li at 1.97 Å, 1 V at 2.10 Å, 1 Fe at 2.14 Å
O ×1 at 0.5220 0.0364 0.6573; neighbours 1 V at 1.95 Å, 1 Li at 1.97 Å, 1 Fe at 2.02 Å, 1 Nb at 2.12 Å
O ×1 at 0.9640 0.4800 0.6533; neighbours 1 Li at 1.96 Å, 1 Fe at 2.00 Å, 1 V at 2.02 Å, 1 Nb at 2.05 Å
+++

no, but I would be the one to set up road side bombs.

What follows is calculated results that someone left in the piece.
+++
Relaxed crystal structure (calculated, from a machine-learned potential, ±0.03 eV per atom)

CuClO
Space group Pna2_1 (No. 33), 48 atoms in the conventional cell
Cell: a = 10.976 Å, b = 6.657 Å, c = 11.847 Å
Cu ×4 at 0.5156 0.5235 0.9858
Cu ×4 at 0.5445 0.0225 0.0140
Cu ×4 at 0.8110 0.3127 0.0412
Cu ×4 at 0.7474 0.6838 0.9633
Cl ×4 at 0.4926 0.7000 0.2140
Cl ×4 at 0.6504 0.1520 0.7773
Cl ×4 at 0.3474 0.5821 0.8749
Cl ×4 at 0.7148 0.0665 0.1246
O ×4 at 0.4674 0.2764 0.0460
O ×4 at 0.5924 0.7753 0.9514
O ×4 at 0.6777 0.4801 0.0413
O ×4 at 0.3799 0.9805 0.9663
Volume 54.1 Å³ per formula unit, formation energy -1.43 eV per formula unit

Relaxed crystal structures (±0.03 eV/atom)

CuClO2
Space group C222_1 (No. 20), 16 atoms in the conventional cell
Cell: a = 6.862 Å, b = 10.215 Å, c = 3.584 Å
Cu ×4; neighbours 2 O at 1.90 Å, 2 Cl at 2.27 Å
Cl ×4; neighbours 2 Cu at 2.27 Å
O ×8; neighbours 1 O at 1.29 Å, 1 Cu at 1.90 Å
Volume 62.8 Å³ per formula unit, formation energy -0.278 eV/atom

CuCl2O2
Space group P-1 (No. 2), 5 atoms in the conventional cell
Cell: a = 3.265 Å, b = 5.496 Å, c = 6.465 Å, α = 66.68 °, β = 87.98 °, γ = 89.60 °
Cu ×1; neighbours 4 Cl at 2.25 Å
Cl ×2; neighbours 2 Cu at 2.25 Å
O ×2; neighbours 1 O at 1.21 Å
Volume 106.5 Å³ per formula unit, formation energy -0.430 eV/atom

Cu2ClO3
Space group P2_1/m (No. 11), 12 atoms in the conventional cell
Cell: a = 5.358 Å, b = 5.594 Å, c = 5.777 Å, β = 99.83 °
Cu ×2; neighbours 4 O at 1.89–1.94 Å
Cu ×2; neighbours 4 O at 1.83 Å
Cl ×2; neighbours 1 O at 1.68 Å
O ×2; neighbours 1 Cl at 1.68 Å, 2 Cu at 1.94 Å
O ×4; neighbours 3 Cu at 1.83–1.89 Å
Volume 85.3 Å³ per formula unit, formation energy -0.415 eV/atom

CuPb2Cl2O4
Space group C2 (No. 5), 18 atoms in the conventional cell
Cell: a = 5.468 Å, b = 10.935 Å, c = 5.470 Å, β = 98.79 °
Cu ×2; neighbours 4 O at 1.91–2.01 Å, 2 Cl at 2.79 Å
Pb ×2; neighbours 4 O at 2.08–2.16 Å, 2 Cl at 2.68 Å
Pb ×2; neighbours 4 O at 2.10–2.15 Å, 2 Cl at 2.64 Å
Cl ×4; neighbours 2 Pb at 2.64–2.68 Å, 1 Cu at 2.79 Å
O ×4; neighbours 1 Cu at 1.91 Å, 2 Pb at 2.15 Å
O ×4; neighbours 1 Cu at 2.01 Å, 2 Pb at 2.08–2.10 Å
Volume 161.6 Å³ per formula unit, formation energy -0.680 eV/atom

CuPb3Cl2O4
Space group P1 (No. 1), 20 atoms in the conventional cell
Cell: a = 5.458 Å, b = 6.842 Å, c = 10.309 Å, α = 78.16 °, β = 86.66 °, γ = 85.64 °
Cu ×1; neighbours 4 O at 1.83 Å
Cu ×1; neighbours 4 O at 1.83 Å
Pb ×1; neighbours 4 O at 2.27–2.48 Å, 3 Cl at 3.14–3.29 Å
Pb ×1; neighbours 4 O at 2.09–2.13 Å, 1 Cl at 2.57 Å
Pb ×1; neighbours 4 O at 2.32–2.69 Å, 3 Cl at 3.03–3.38 Å
Pb ×1; neighbours 4 O at 2.28–2.65 Å, 3 Cl at 3.18–3.31 Å
Pb ×1; neighbours 4 O at 2.40–2.77 Å, 4 Cl at 2.86–3.46 Å
Pb ×1; neighbours 4 O at 2.39–2.87 Å, 4 Cl at 3.06–3.17 Å
Cl ×1; neighbours 4 Pb at 2.57–3.27 Å
Cl ×1; neighbours 5 Pb at 3.03–3.29 Å
Cl ×1; neighbours 5 Pb at 3.06–3.38 Å
Cl ×1; neighbours 4 Pb at 2.86–3.46 Å
O ×1; neighbours 4 Pb at 2.12–2.52 Å
O ×1; neighbours 4 Pb at 2.09–2.54 Å
O ×1; neighbours 4 Pb at 2.13–2.39 Å
O ×1; neighbours 4 Pb at 2.10–2.48 Å
O ×1; neighbours 2 Cu at 1.84 Å, 2 Pb at 2.42–2.65 Å
O ×1; neighbours 2 Cu at 1.83 Å, 2 Pb at 2.42–2.69 Å
O ×1; neighbours 2 Cu at 1.83 Å, 2 Pb at 2.35–2.87 Å
O ×1; neighbours 2 Cu at 1.83 Å, 2 Pb at 2.35–2.77 Å
Volume 187.7 Å³ per formula unit, formation energy -0.989 eV/atom

Cu6PbSe2Cl5O8
Space group C2/m (No. 12), 88 atoms in the conventional cell
Cell: a = 18.313 Å, b = 6.114 Å, c = 15.313 Å, β = 119.34 °
+++
(end of the data)

You are getting the extrimist mixed up with the generel population.

I have not heard many reports of iraqis using their children to kill US soldiers.

Mostly it is guerilla tactics.